…place, where steam lives

Příští akce:

Mašinky a hračky ve Výtopně Jaroměř

17. 8. - 18. 8. 2024

Další ročník již tradiční akce. Opět přijede zahradní parní železnice, na které se budete moci svézt, výtvory z LEGO kostek, Merkur, Kovap, papírové modely a další mašinky a hračky.

Mašinky a hračky ve Výtopně Jaroměř
Zprávy z výtopny:

Železnice v Jaroměři - VII. a VIII. Velká Válka

23. 12. 2023

Hodinu po půlnoci dne 26. července 1914 obdržela železniční stanice Josefov-Jaroměř telegrafické sdělení o vyhlášení mobilizace v rakousko-uherské monarchii. Od následujícího dne panoval na nádraží nebývalý shon. Osobní vlaky byly omezeny na úkor nákladních, které přivážely vojenský materiál. Zbylé osobní vlaky přijížděly přeplněné s příslušníky josefovských pluků. 28. července, v den vyhlášení války Srbsku, byl vypraven první vlak s vojskem na frontu, vezl švadronu 7. dragounského pluku.

What follows is simulation data that someone left in the page.
+++
# Computed conformers of CN(CF)C(=O)CC(F)(F)F (isolated molecules, atoms numbered as in the SMILES, hydrogens last, machine-learned potential, ±0.004 eV)

| conformer | shape | energy above the lowest (eV) |
| --- | --- | --- |
| 1 | C1-N2-C3-F4 80°; C1-N2-C5-O6 6°; N2-C5-C7-C8 -86°; C5-C7-C8-F9 -55° | 0.000 |
| 2 | C1-N2-C3-F4 -80°; C1-N2-C5-O6 -8°; N2-C5-C7-C8 180°; C5-C7-C8-F9 179° | 0.040 |
| 3 | C1-N2-C3-F4 -83°; C1-N2-C5-O6 -6°; N2-C5-C7-C8 -177°; C5-C7-C8-F9 61° | 0.058 |
| 4 | C1-N2-C3-F4 -68°; C1-N2-C5-O6 -2°; N2-C5-C7-C8 -95°; C5-C7-C8-F9 -54° | 0.068 |
| 5 | C1-N2-C3-F4 -72°; C1-N2-C5-O6 173°; N2-C5-C7-C8 -80°; C5-C7-C8-F9 -56° | 0.074 |

* * *

## Proton affinities, calculated (isolated molecules, 298.15 K, ±0.5 kcal/mol)

### COC(=O)OCc1ccc(N)cc1

{"ion_formed": "COC(=O)OCc1ccc([NH3+])cc1", "atom": "N", "proton_affinity_kcal_per_mol": 210.2}
{"ion_formed": "COC(=[OH+])OCc1ccc(N)cc1", "atom": "O", "proton_affinity_kcal_per_mol": 207.1}
{"ion_formed": "C[OH+]C(=O)OCc1ccc(N)cc1", "atom": "O", "proton_affinity_kcal_per_mol": 184.9}

### CC(=O)OC1CCC(C(C)=O)CC1

{"ion_formed": "CC(=O)OC1CCC(C(C)=[OH+])CC1", "atom": "O", "proton_affinity_kcal_per_mol": 210.1}

### CN(C)CSC(=O)Cc1ccc([N+](=O)[O-])cc1

{"ion_formed": "C[NH+](C)CSC(=O)Cc1ccc([N+](=O)[O-])cc1", "atom": "N", "proton_affinity_kcal_per_mol": 224.5}

### OCC1CN(CO)CCO1

{"ion_formed": "OCC1CN(CO)CC[OH+]1", "atom": "O", "proton_affinity_kcal_per_mol": 204.6}

### C#Cc1cccc(CC)n1

{"ion_formed": "C#Cc1cccc(CC)[nH+]1", "atom": "N", "proton_affinity_kcal_per_mol": 227.8}

### O=C(O)CC=C=CC1CC1

{"ion_formed": "OC(=[OH+])CC=C=CC1CC1", "atom": "O", "proton_affinity_kcal_per_mol": 202.4}

### COC(=O)C1CC(=O)N(N(C)C)C1

{"ion_formed": "COC(=O)C1CC(=[OH+])N(N(C)C)C1", "atom": "O", "proton_affinity_kcal_per_mol": 224.4}
{"ion_formed": "COC(=O)C1CC(=O)N([NH+](C)C)C1", "atom": "N", "proton_affinity_kcal_per_mol": 222.9}
{"ion_formed": "COC(=[OH+])C1CC(=O)N(N(C)C)C1", "atom": "O", "proton_affinity_kcal_per_mol": 202.2}

### c1cc2c(s1)CCCN2

{"ion_formed": "c1cc2c(s1)CCC[NH2+]2", "atom": "N", "proton_affinity_kcal_per_mol": 220.4}
+++

Odjezd padesátiletých z jaroměřské zastávky do Dvora Králové nad Labem k odvodu v roce 1915.

Revisit with us the time when steam dominated the railways. The museum is located in former steam depot, which was used for steam locomotives since 1901. Here you will find steam and internal combustion locomotives, some made in the age of Habsburg Empire, but also younger from the 1980s. In addition to the locomotives, the exhibition consists of various passenger and freight carriages and other rail vehicles. You will also find railway signals and many other small or large items used in rail transport. Find out more about the life in steam depot and about control of the railways. Our museum also organizes a number of nostalgic rides during the season, not only with steam locomotives. Various events are also held here.

Museum opening hours

January to March closed, visits can be arranged
April to June Saturdays, Sundays and holidays from 9 a.m. to 4 p.m.
July and August daily from 9 a.m. to 4 p.m.
September and October Saturdays, Sundays and holidays from 9 a.m. to 4 p.m.
November and December closed, visits can be arranged

Entrance fees

Basic (adults) 120 CZK
Discounted (children from 6 to 15 years, students to the age of 26, retirees, disabled) 80 CZK
Halved (children from 3 to 6 years) 60 CZK
Children under 3 Free of charge
Family ticket (2 adults + up to 3 children under 15) 220 CZK

=====
## Deprotonation enthalpies (calculated, isolated molecules, 298.15 K, ±0.6 kcal/mol)

### NC(CO)C(=O)NCCO

ion formed: atom; deprotonation enthalpy (kcal/mol)
NC(CO)C(=O)[N-]CCO: N; 342.6
[NH-]C(CO)C(=O)NCCO: N; 362.0
N[C-](CO)C(=O)NCCO: C; 363.7

### NS(=O)(=O)c1ccncc1NC(O)C=NO

[NH-]S(=O)(=O)c1ccncc1NC(O)C=NO: N; 332.0
NS(=O)(=O)c1ccncc1[N-]C(O)C=NO: N; 334.4
NS(=O)(=O)c1ccncc1NC(O)C=N[O-]: O; 337.9
NS(=O)(=O)c1ccncc1NC([O-])C=NO: O; 345.1


## Conformers of OB(O)[C@@H]1C[C@@H]2[C@@](F)(CCNCC[C@]2(O)[C@H](O)c2nnon2)CS1 (computed, isolated molecules, atoms numbered as in the SMILES, hydrogens last, machine-learned potential, ±0.004 eV)

{"conformer": "1", "shape": "H25-O1-B2-O3 -177°; O1-B2-O3-H26 0°; O1-B2-C4-C5 -9°; C13-C14-O15-H40 56°; C13-C14-C16-O17 -174°; B2 on C4 axial; C14 on C6 equatorial; F8 on C7 equatorial; C9 on C7 axial; hydrogen bond O1-H···O17 2.01 Å; hydrogen bond O15-H···N11 1.92 Å", "relative_energy_ev": 0.000}
{"conformer": "2", "shape": "H25-O1-B2-O3 178°; O1-B2-O3-H26 0°; O1-B2-C4-C5 148°; C13-C14-O15-H40 59°; C13-C14-C16-O17 -44°; B2 on C4 axial; C14 on C6 equatorial; F8 on C7 equatorial; C9 on C7 axial; hydrogen bond O15-H···N11 1.93 Å; hydrogen bond O17-H···N19 2.19 Å", "relative_energy_ev": 0.026}
{"conformer": "3", "shape": "H25-O1-B2-O3 1°; O1-B2-O3-H26 3°; O1-B2-C4-C5 49°; C13-C14-O15-H40 58°; C13-C14-C16-O17 -169°; B2 on C4 axial; C14 on C6 equatorial; F8 on C7 equatorial; C9 on C7 axial; hydrogen bond O15-H···N11 1.92 Å", "relative_energy_ev": 0.105}
{"conformer": "4", "shape": "H25-O1-B2-O3 2°; O1-B2-O3-H26 0°; O1-B2-C4-C5 -131°; C13-C14-O15-H40 58°; C13-C14-C16-O17 -164°; B2 on C4 axial; C14 on C6 equatorial; F8 on C7 equatorial; C9 on C7 axial; hydrogen bond O15-H···N11 1.91 Å", "relative_energy_ev": 0.147}
{"conformer": "5", "shape": "H25-O1-B2-O3 2°; O1-B2-O3-H26 -1°; O1-B2-C4-C5 -140°; C13-C14-O15-H40 49°; C13-C14-C16-O17 152°; B2 on C4 equatorial; C14 on C6 axial; F8 on C7 axial; C9 on C7 equatorial", "relative_energy_ev": 0.825}
=====
Back to the page.

Booking tours

If you are interested in a tour of the railway museum past the opening hours, or if you are planning an excursion with an organized group, please contact us using the email or phone number below. Tours are not limited to a minimum number of people, we do them even for one visitor. Minimum admission past opening hours is 440 CZK per group. Tour contact person:

Pasted in at this point: numbers from a calculation
=====
Calculated positions (Å) and forces (eV/Å, ±0.009), a distorted molecule. Atoms in the order of the SMILES, hydrogens last

COCN(C=O)C[Si](C)(C)C

Energy above the relaxed shape: 6.32 eV

atom x y z Fx Fy Fz
C1 -0.21 1.88 -2.47 1.68 2.52 -0.41
O2 -1.47 1.36 -2.26 -0.26 -1.05 4.47
C3 -1.78 1.61 -0.80 -3.08 5.37 -2.00
N4 -0.92 1.23 0.31 -17.22 -18.84 -16.94
C5 -0.34 1.94 0.89 17.17 14.55 16.55
O6 0.41 1.48 1.87 -1.19 1.70 -1.12
C7 -1.17 -0.27 0.52 7.89 1.68 -1.95
Si8 0.59 -1.29 0.78 -1.93 1.21 -1.15
C9 0.14 -2.92 0.04 2.84 2.67 -3.33
C10 1.91 -0.58 -0.26 -3.53 5.21 -2.25
C11 1.03 -1.54 2.50 1.42 1.29 1.76
H12 -0.02 1.61 -3.48 0.91 -0.58 -0.90
H13 -0.26 3.06 -2.57 0.15 -1.95 0.87
H14 0.67 1.56 -1.76 -1.89 0.46 -1.21
H15 -1.72 2.82 -0.79 -0.16 -2.48 0.13
H16 -2.95 1.44 -0.66 2.90 -0.51 -0.12
H17 -0.22 3.02 0.63 -0.54 -0.63 0.03
H18 -1.79 -0.47 1.22 -3.98 -0.68 4.85
H19 -1.48 -0.72 -0.35 -0.93 -0.24 -2.33
H20 0.96 -3.54 0.22 1.41 -1.34 0.12
H21 -0.63 -3.29 0.51 -4.53 -2.31 2.71
H22 -0.08 -2.92 -1.05 0.21 0.17 0.58
H23 1.54 -0.38 -1.38 0.56 -0.63 2.28
H24 2.76 -1.05 -0.36 4.11 -3.01 -0.35
H25 2.25 0.46 0.06 -0.73 -1.08 -0.05
H26 1.30 -0.54 2.99 -0.35 -1.60 -0.77
H27 1.82 -2.29 2.66 -0.30 0.41 -0.10
H28 0.14 -1.90 2.97 -0.63 -0.33 0.65

* * *

## Electron affinities of radicals, computed (gas phase, 298.15 K, ±2 kJ/mol)

radical: anion; electron affinity (kJ/mol)
[NH]CCCc1ccco1: [NH-]CCCc1ccco1; 84

* * *

**Calculated enthalpies of homolysis (gas phase, 298.15 K, from a machine-learned potential, ±0.5 kcal/mol)**

COc1ncccc1C(C)=O

bond	radicals formed	enthalpy of homolysis (kcal/mol)
C-H	COc1nc[c]cc1C(C)=O + [H] (hydrogen atom)	114.7
C-H	COc1ncc[c]c1C(C)=O + [H] (hydrogen atom)	114.6
C-H	COc1n[c]ccc1C(C)=O + [H] (hydrogen atom)	107.9
C-O	C[O] (methoxy radical) + CC(=O)c1[c]nccc1	102.1
C-H	[CH2]Oc1ncccc1C(C)=O + [H] (hydrogen atom)	98.9
C-C	COc1[c]cccn1 + C[C]=O (acetyl radical)	98.0
C-H	[CH2]C(=O)c1cccnc1OC + [H] (hydrogen atom)	95.9
C-C	COc1ncccc1[C]=O + [CH3] (methyl radical)	85.3
C-O	[CH3] (methyl radical) + CC(=O)c1cccnc1[O]	73.5

C#CC(C)NC(=O)c1ccccc1

bond	radicals formed	enthalpy of homolysis (kcal/mol)
C-H	[C]#CC(C)NC(=O)c1ccccc1 + [H] (hydrogen atom)	133.3
C-C	[C]#C + C[CH]NC(=O)c1ccccc1	116.2
C-H	C#CC(C)NC(=O)c1cc[c]cc1 + [H] (hydrogen atom)	112.9
C-H	C#CC(C)NC(=O)c1c[c]ccc1 + [H] (hydrogen atom)	112.8
C-H	C#CC(C)NC(=O)c1[c]cccc1 + [H] (hydrogen atom)	110.8
N-H	C#CC(C)[N]C(=O)c1ccccc1 + [H] (hydrogen atom)	107.4
C-H	C#CC([CH2])NC(=O)c1ccccc1 + [H] (hydrogen atom)	103.6
C-C	C#CC(C)N[C]=O + [c]1ccccc1 (phenyl radical)	101.3
C-N	C#CC(C)[NH] + O=[C]c1ccccc1	96.7
C-H	C#C[C](C)NC(=O)c1ccccc1 + [H] (hydrogen atom)	83.9
C-N	C#C[CH]C + [NH]C(=O)c1ccccc1	81.9
C-C	C#C[CH]NC(=O)c1ccccc1 + [CH3] (methyl radical)	73.0
=====

Pavel Černý prohlidky@vytopnajaromer.cz

Where to find us

The railway museum "Výtopna Jaroměř" is located in the former steam depot next to the Jaroměř railway station in direction of Hradec Králové. From the station you can reach us by path along the mechanical signals exhibiton. The direction to the museum is also marked on the tourist signpost in front of the station.